+++
Crystal structures (calculated, ±0.05 eV/atom)

Ti3MoAs4
Space group P-3m1 (No. 164), 8 atoms in the conventional cell
Cell: a = 3.436 Å, c = 13.128 Å
Ti ×1 at 0.0000 0.0000 0.5000; neighbours 6 As at 2.57 Å, 8 Ti at 3.27–3.44 Å
Ti ×2 at 0.0000 0.0000 0.2510; neighbours 6 As at 2.57–2.59 Å, 7 Ti at 3.27–3.44 Å, 1 Mo at 3.30 Å
Mo ×1 at 0.0000 0.0000 0.0000; neighbours 6 As at 2.57 Å, 2 Ti at 3.30 Å, 6 Mo at 3.44 Å
As ×2 at 0.3333 0.6667 0.8753; neighbours 3 Mo at 2.57 Å, 3 Ti at 2.59 Å
As ×2 at 0.3333 0.6667 0.3753; neighbours 6 Ti at 2.57 Å
Volume 134.2 Å³ per formula unit, formation energy -0.794 eV/atom

U2AsPNO19
Space group P1 (No. 1), 24 atoms in the conventional cell
Cell: a = 7.002 Å, b = 7.026 Å, c = 8.028 Å, α = 88.80 °, β = 84.94 °, γ = 89.84 °
U ×1 at 0.0929 0.9736 0.9809; neighbours 6 O at 1.78–2.32 Å
U ×1 at 0.5677 0.4554 0.2190; neighbours 6 O at 1.80–2.28 Å
As ×1 at 0.0858 0.4646 0.1025; neighbours 4 O at 1.66–1.68 Å
P ×1 at 0.5784 0.9618 0.1085; neighbours 4 O at 1.52–1.58 Å
N ×1 at 0.4133 0.4080 0.7304; neighbours 2 O at 1.11 Å
O ×1 at 0.5776 0.4539 0.9934; neighbours 1 U at 1.81 Å
O ×1 at 0.7747 0.9902 0.9968; neighbours 1 P at 1.58 Å, 1 U at 2.22 Å
O ×1 at 0.1404 0.2905 0.9652; neighbours 1 As at 1.68 Å, 1 U at 2.25 Å
O ×1 at 0.4228 0.9517 0.9859; neighbours 1 P at 1.53 Å, 1 U at 2.32 Å
O ×1 at 0.2515 0.4864 0.2375; neighbours 1 As at 1.67 Å, 1 U at 2.22 Å
O ×1 at 0.1388 0.9779 0.7583; neighbours 1 U at 1.79 Å
O ×1 at 0.0744 0.6631 0.9825; neighbours 1 As at 1.68 Å, 1 U at 2.19 Å
O ×1 at 0.8810 0.4220 0.2168; neighbours 1 As at 1.66 Å, 1 U at 2.20 Å
O ×1 at 0.0707 0.9765 0.2031; neighbours 1 U at 1.78 Å
O ×1 at 0.5488 0.1317 0.2215; neighbours 1 P at 1.52 Å, 1 U at 2.28 Å
O ×1 at 0.5937 0.7782 0.2090; neighbours 1 P at 1.52 Å, 1 U at 2.28 Å
O ×1 at 0.5544 0.4546 0.4439; neighbours 1 U at 1.80 Å
O ×1 at 0.4515 0.2541 0.7240; neighbours 1 N at 1.11 Å
O ×1 at 0.0514 0.3530 0.6035; neighbours 1 O at 1.27 Å
O ×1 at 0.0608 0.6549 0.5457; neighbours 1 O at 1.26 Å
O ×1 at 0.3736 0.5614 0.7369; neighbours 1 N at 1.11 Å
O ×1 at 0.7515 0.9973 0.5546; neighbours 1 O at 1.21 Å
O ×1 at 0.6559 0.8618 0.6041; neighbours 1 O at 1.21 Å
O ×1 at 0.9645 0.5031 0.5607; neighbours 2 O at 1.26 Å
Volume 393.3 Å³ per formula unit, formation energy -1.538 eV/atom

Th2AsNO
Space group P3m1 (No. 156), 5 atoms in the conventional cell
Cell: a = 4.029 Å, c = 6.951 Å
Th ×1 at 0.3333 0.6667 0.7175; neighbours 1 N at 2.34 Å, 3 O at 2.41 Å, 3 As at 3.01 Å
Th ×1 at 0.6667 0.3333 0.2806; neighbours 1 O at 2.42 Å, 3 N at 2.43 Å, 3 As at 3.07 Å
As ×1 at 0.0000 0.0000 0.9922; neighbours 6 Th at 3.01–3.07 Å
N ×1 at 0.3333 0.6667 0.3810; neighbours 4 Th at 2.34–2.43 Å
O ×1 at 0.6667 0.3333 0.6288; neighbours 4 Th at 2.41 Å
Volume 97.7 Å³ per formula unit, formation energy -2.479 eV/atom
Same arrangement of atoms: NaCuMnSe2, NaCuFeS2, NaCuFeSe2, Th2PNO

V2As3N2O17
Space group P-1 (No. 2), 48 atoms in the conventional cell
Cell: a = 8.558 Å, b = 9.029 Å, c = 10.476 Å, α = 102.08 °, β = 99.27 °, γ = 110.52 °
V ×2 at 0.4676 0.2748 0.6551; neighbours 6 O at 1.58–2.20 Å
V ×2 at 0.5849 0.2266 0.3681; neighbours 6 O at 1.59–2.22 Å
As ×2 at 0.2742 0.3890 0.3896; neighbours 4 O at 1.63–1.77 Å
As ×2 at 0.2162 0.4863 0.6944; neighbours 3 O at 1.71–1.91 Å
As ×2 at 0.7260 0.0713 0.5995; neighbours 4 O at 1.63–1.75 Å
N ×2 at 0.4437 0.0094 0.9766; neighbours 1 N at 1.09 Å
N ×2 at 0.9348 0.9940 0.3091; neighbours 1 O at 1.08 Å
+++

How many lines before this contain "the"?

4